What Kind of Compensation is Available in a Police Brutality Lawsuit?

While it’s always important to remember that most law enforcement officers are dedicated public servants, unfortunately, some do abuse their power. When this happens, the victim may be able to seek legal recourse in a lawsuit. Depending on the circumstances, a claim may be brought against individual officers, their department or jurisdiction, or both. Generally, victims of police brutality are eligible for compensation for their physical pain, lost wages due to missed workdays, medical bills associated with attempting to treat any injuries suffered during the encounter, and psychological distress. Punitive damages may be awarded if the court finds that the defendant’s conduct was wanton, reckless, malicious, or downright oppressive. This article further explains the different types of compensation that may be available in a police brutality lawsuit.

Compensatory Damages

Mostly, these damages are awarded to compensate the victim for any out-of-pocket expenses they have had to incur because of their encounter with police brutality. Economic compensatory damages can be medical expenses due to injury, lost wages if the victim had to miss work, costs associated with repairing any property damaged during the incident, or in some cases even funeral expenses. Whereas economic damages are typically more straightforward, non-economic ones can be much harder to quantify. This is because they involve things such as pain and suffering, mental anguish, shock, humiliation, emotional distress, and loss of enjoyment of life. All compensatory damages are intended to allow the plaintiff to be “put back in the position they would have been in if not for the defendant’s conduct.”

Punitive Damages

These damages are rare and may be awarded in cases involving malicious or oppressive conduct by the defendant. As a result, they are not meant to necessarily compensate the victim, but rather serve as a way of punishing the defendant(s) for their behavior and deterring them from engaging in similar acts in the future. Depending on the jurisdiction, punitive damages can be up to three times greater than compensatory ones. These damages are important to keep track of as they will help build you a solid case.

Attorney Fees Compensation

=====
Relaxed crystal structures (computed, machine-learned potential, ±5 kJ/mol per atom)

HoRh2Ge2
Space group I4/mmm (No. 139), 10 atoms in the conventional cell
Cell: a = 4.085 Å, c = 10.175 Å
Ho ×2 at 0.0000 0.0000 0.0000; neighbours 10 Ge at 3.14–3.85 Å, 8 Rh at 3.26 Å, 4 Ho at 4.09 Å
Ge ×4 at 0.5000 0.5000 0.8786; neighbours 4 Rh at 2.43 Å, 1 Ge at 2.47 Å, 5 Ho at 3.14–3.85 Å
Rh ×4 at 0.5000 0.0000 0.7500; neighbours 4 Ge at 2.43 Å, 4 Rh at 2.89 Å, 4 Ho at 3.26 Å
Volume 84.9 Å³ per formula unit, formation energy −460 kJ/mol
Same arrangement of atoms: SrNi2As2, PrRh2Ge2, GdCu2Si2, LaPt2Ge2

Sr3Co2NdO8
Space group Amm2 (No. 38), 28 atoms in the conventional cell
Cell: a = 5.310 Å, b = 5.312 Å, c = 12.243 Å
Sr ×2 at 0.0000 0.0000 0.3564; neighbours 9 O at 2.44–2.66 Å
Sr ×2 at 0.0000 0.5000 0.1408; neighbours 9 O at 2.44–2.68 Å
Sr ×2 at 0.5000 0.0000 0.1444; neighbours 9 O at 2.44–2.67 Å
Nd ×2 at 0.5000 0.5000 0.3623; neighbours 9 O at 2.36–2.67 Å
Co ×2 at 0.5000 0.5000 0.0030; neighbours 6 O at 1.88–2.03 Å
Co ×2 at 0.0000 0.0000 0.0020; neighbours 6 O at 1.88–1.98 Å
O ×2 at 0.0000 0.0000 0.1569; neighbours 1 Co at 1.90 Å, 5 Sr at 2.44–2.66 Å
O ×2 at 0.5000 0.5000 0.1692; neighbours 1 Co at 2.03 Å, 1 Nd at 2.36 Å, 4 Sr at 2.67 Å
O ×2 at 0.5000 0.0000 0.3434; neighbours 1 Co at 1.95 Å, 3 Sr at 2.44–2.66 Å, 2 Nd at 2.67 Å
O ×2 at 0.0000 0.5000 0.3403; neighbours 1 Co at 1.98 Å, 3 Sr at 2.44–2.66 Å, 2 Nd at 2.67 Å
O ×8 at 0.2561 0.7439 0.4953; neighbours 2 Co at 1.88 Å, 1 Nd at 2.45 Å, 3 Sr at 2.57–2.62 Å
Volume 172.7 Å³ per formula unit, formation energy −3408 kJ/mol

Cs2LiMoI6
Space group Fm-3m (No. 225), 40 atoms in the conventional cell
Cell: a = 11.462 Å
Cs ×8 at 0.2500 0.2500 0.7500; neighbours 12 I at 4.05 Å
Li ×4 at 0.0000 0.0000 0.5000; neighbours 6 I at 2.94 Å
Mo ×4 at 0.5000 0.0000 0.5000; neighbours 6 I at 2.79 Å
I ×24 at 0.7436 0.0000 0.5000; neighbours 1 Mo at 2.79 Å, 1 Li at 2.94 Å, 4 Cs at 4.05 Å
Volume 376.5 Å³ per formula unit, formation energy −1064 kJ/mol
Same arrangement of atoms: Na2LiSbF6, K2TlScBr6, Eu2FeSnO6, RbK2ScBr6

Ag2MnSiSe4
Space group Pmn2_1 (No. 31), 16 atoms in the conventional cell
Cell: a = 7.916 Å, b = 7.256 Å, c = 6.789 Å
Mn ×2 at 0.0000 0.3558 0.4934; neighbours 4 Se at 2.52–2.58 Å
Si ×2 at 0.0000 0.6748 0.0018; neighbours 4 Se at 2.26–2.28 Å
Ag ×4 at 0.2608 0.8185 0.5224; neighbours 4 Se at 2.60–2.66 Å
Se ×2 at 0.0000 0.3883 0.8707; neighbours 1 Si at 2.26 Å, 1 Mn at 2.57 Å, 2 Ag at 2.63 Å
Se ×4 at 0.2342 0.8330 0.9030; neighbours 1 Si at 2.28 Å, 1 Mn at 2.58 Å, 2 Ag at 2.60–2.66 Å
Se ×2 at 0.0000 0.6710 0.3359; neighbours 1 Si at 2.27 Å, 1 Mn at 2.52 Å, 2 Ag at 2.65 Å
Volume 195.0 Å³ per formula unit, formation energy −394 kJ/mol

RbK2ScBr6
Space group Fm-3m (No. 225), 40 atoms in the conventional cell
Cell: a = 11.509 Å
K ×8 at 0.2500 0.2500 0.7500; neighbours 12 Br at 4.08 Å
Rb ×4 at 0.0000 0.5000 0.0000; neighbours 6 Br at 3.14 Å
Sc ×4 at 0.5000 0.0000 0.5000; neighbours 6 Br at 2.62 Å
Br ×24 at 0.7274 0.5000 0.0000; neighbours 1 Sc at 2.62 Å, 1 Rb at 3.14 Å, 4 K at 4.08 Å
Volume 381.1 Å³ per formula unit, formation energy −1842 kJ/mol
Same arrangement of atoms: Sr2CeSbO6, K2AgLuCl6, K2CuLaCl6, K2LiPrBr6

Tl2S
Space group R3 (No. 146), 81 atoms in the conventional cell
Cell: a = 12.066 Å, c = 17.924 Å
Tl ×9 at 0.0924 0.5284 0.5617; neighbours 3 S at 2.84–3.03 Å
Tl ×9 at 0.7927 0.8725 0.5808; neighbours 3 S at 2.82–2.93 Å
Tl ×9 at 0.7959 0.8731 0.2479; neighbours 3 S at 2.81–2.96 Å
=====

If you were a victim, one of the benefits of filing a civil action is that you may be able to recover your attorney fees. It’s highly likely that the court if it finds in favor of the plaintiff, will order the defendant to pay all or a portion of the legal fees associated with bringing the suit. It is important to note that such cases can be complex, therefore it is imperative to speak to an experienced police brutality lawyer at Friedman Levy in New York City who understands this area of law. They will not only be able to advise you on the best course of action, but also help ensure that you receive all the compensation available in your case.


When it comes to civil actions related to police brutality, the types of damages that may be available will depend on the circumstances and jurisdiction. However, in general, compensatory (physical and mental injuries, medical bills, property damage, etc.), punitive (for malicious or oppressive behavior) and attorney fee compensation damages are all possible. Understanding your rights and seeking legal help is the best way to ensure that you receive all the compensation available in your case.